
Trinidad Business Brokers

Near Sail is not your typical business broker service; we are the investment bank for small businesses. Based out of Denver, Colorado, and extending our expertise across the state and beyond through our international franchise locations, we bring a unique approach to small business sales in Trinidad, Colorado. Our mission is to help small businesses in Trinidad, and the surrounding areas, understand their true potential and value, navigating the complexities of business sales with the finesse of private equity insights.

Understanding the Value of Your Business

Our method distinguishes itself by seeking the terminal value of your business, enabling potential buyers to see beyond the immediate, to the enduring potential your business holds. This approach is particularly advantageous in Trinidad’s diverse and growing economy, where small businesses form the backbone of the local community Here’s a snapshot of how we can increase value for small businesses in Trinidad:

/*
# Enthalpies of homolysis of CC(=O)OCC#CCCO (computed, isolated molecules, 298.15 K, ±2 kJ/mol)

bond	radicals formed	enthalpy of homolysis (kJ/mol)
C-C	methyl radical, [CH3] + O=[C]OCC#CCCO	397.7
C-O	acetyl radical, C[C]=O + [O]CC#CCCO	424.6
C-O	CC([O])=O + [CH2]C#CCCO	318.8
C-C	[CH2]OC(C)=O + [C]#CCCO	512.3
C-C	[C]#CCOC(C)=O + [CH2]CO	537.1
C-C	[CH2]C#CCOC(C)=O + [CH2]O	327.6
C-O	[CH2]CC#CCOC(C)=O + hydroxyl radical, [OH]	408.6
C-H	[CH2]C(=O)OCC#CCCO + hydrogen atom, [H]	413.2
C-H	CC(=O)O[CH]C#CCCO + hydrogen atom, [H]	372.2
C-H	CC(=O)OCC#C[CH]CO + hydrogen atom, [H]	379.0
C-H	CC(=O)OCC#CC[CH]O + hydrogen atom, [H]	400.3
O-H	CC(=O)OCC#CCC[O] + hydrogen atom, [H]	450.3

-----

Conformers of Cc1cncc(N[C@@H](CN[C@@H]2CCNC2)[C@@H]2CCCS2)c1, calculated (gas phase, atoms numbered as in the SMILES, hydrogens last, ±0.1 kcal/mol):

conformer: shape | energy above the lowest (kcal/mol)
- 1: C5-C6-N7-C8 141°; C6-N7-C8-C9 128°; N7-C8-C9-N10 -59°; C8-C9-N10-C11 177°; C9-N10-C11-C12 -68° | 0.00
- 2: C5-C6-N7-C8 147°; C6-N7-C8-C9 135°; N7-C8-C9-N10 -176°; C8-C9-N10-C11 -172°; C9-N10-C11-C12 -175° | 1.56
- 3: C5-C6-N7-C8 164°; C6-N7-C8-C9 89°; N7-C8-C9-N10 64°; C8-C9-N10-C11 -176°; C9-N10-C11-C12 -80° | 1.65
- 4: C5-C6-N7-C8 31°; C6-N7-C8-C9 115°; N7-C8-C9-N10 42°; C8-C9-N10-C11 -172°; C9-N10-C11-C12 -168°; hydrogen bond N7-H···N10 2.19 Å | 2.84
- 5: C5-C6-N7-C8 154°; C6-N7-C8-C9 168°; N7-C8-C9-N10 -70°; C8-C9-N10-C11 178°; C9-N10-C11-C12 -61° | 3.73

-----

Isomers, calculated (isolated molecules, 298.15 K)

**C7H14O4S (±2 kJ/mol)**

isomer	relative enthalpy (kJ/mol)
CO[C@](O)(CS(C)(=O)=O)C1CC1	176
CS(=O)(=O)[C@H]1CCOCCCO1	167
COC[C@H](C[S@@](C)=O)OC(C)=O	136
COC(=O)C(CSC)(OC)OC	132
CC(=O)O[C@H](CCCO)[S@](C)=O	97
CC(C)COC(=O)OC[S@](C)=O	96
COC(=O)CCCCS(C)(=O)=O	41
COC(=O)CC[C@H](C)S(C)(=O)=O	31
COC(=O)CC(C)(C)S(C)(=O)=O	31
CC(=O)OC[C@H](C)CS(C)(=O)=O	26
CC(=O)OCC(C)(C)S(C)(=O)=O	15
CS(=O)(=O)CCCCCC(=O)O	0

**C4H6BrNO3 (±0.8 kJ/mol)**

isomer	relative enthalpy (kJ/mol)
O=C(O)[C@H](Br)N[C@@H]1CO1	0
O=C(O)[C@H](Br)N[C@H]1CO1	0

**C10H9NO2 (±2 kJ/mol)**

isomer	relative enthalpy (kJ/mol)
C[C@H]1C=C1c1ccc([N+](=O)[O-])cc1	377
Cc1ccc(C2=C[C@H]2[N+](=O)[O-])cc1	345
O=[N+]([O-])c1ccc([C@H]2C=CC2)cc1	304
O=[N+]([O-])c1ccc(C2=CCC2)cc1	283
O=[N+]([O-])[C@H]1C=C(c2ccccc2)C1	279
N#Cc1ccc(C2COOC2)cc1	205
c1coc([C@H]2N[C@@H]2c2ccco2)c1	139
COC(=O)[C@H]1C=C1c1ccncc1	125
COc1ccc([C@H]2O[C@@H]2C#N)cc1	100
N#CC[C@H]1O[C@H]1Oc1ccccc1	69
O=C(O)C1=C[C@H](c2ccncc2)C1	5
N#Cc1ccc([C@H]2COCO2)cc1	0

**C11H14F2N6S (±1.3 kJ/mol)**

isomer	relative enthalpy (kJ/mol)
N#Cc1nc(/C=N\[C@]2(C(F)F)CNC[C@H](CN)C2)ns1	29
N#Cc1nc(/C=N\[C@]2(C(F)F)CNC[C@@H](CN)C2)ns1	20
N#Cc1nc(/C=N/[C@]2(C(F)F)CNC[C@H](CN)C2)ns1	1
N#Cc1nc(/C=N/[C@]2(C(F)F)CNC[C@@H](CN)C2)ns1	0
*/
The piece goes on here.

| **Service Offered** | Description | |————————|—————————————————————————————————————| | Terminal Value Analysis| Utilizing the latest in financial analysis to project your business’s future cash flow and its present value. | | Creative Buyouts | Structuring deals that benefit both seller and buyer, focusing on long-term success rather than quick exits. | | Local Market Insights | Tailored advice on Trinidad’s market dynamics, helping your business appeal to the right buyer. |

Affordable and Value-Adding Fees

Our fees structure deviates from the norm, advocating for a tailored approach that aligns with the unique needs and outcomes of each deal. Here is a basic overview:

| Service | Fee Structure | |—————|———————————————————| | Consultation | Complimentary initial assessment | | Valuation | Variable, based on the complexity of the valuation task | | Brokerage | Customized percentage, reflecting the deal’s complexity |

Structuring Creative Buyouts

The magic of a successful sale often lies in the creativity of the buyout structure. Here’s how we can help Trinidad’s small businesses:

Buyout TypeAdvantages
Key EmployeeEmpowers continuity, leverages internal management strengths.
Employee GroupFosters collective ownership, enhancing business resilience.
Industry BuyerEnsures industry-specific knowledge, potentially higher value.

Neighborhood-Specific Support

What follows is calculated results that someone left in the text.
<<<
Conformers (calculated, isolated molecules, atoms numbered as in the SMILES, hydrogens last, machine-learned potential, ±0.1 kcal/mol):

CC(=O)Nc1cc(N(C)C)c(NC(C)=O)o1:

conformer	shape	energy above the lowest (kcal/mol)
1	C1-C2-N4-C5 178°; C2-N4-C5-C6 1°; C6-C7-N8-C9 -10°; C7-C11-N12-C13 68°; C11-N12-C13-C14 0°	0.00
2	C1-C2-N4-C5 -178°; C2-N4-C5-C6 -2°; C6-C7-N8-C9 138°; C7-C11-N12-C13 108°; C11-N12-C13-C14 -3°	0.85
3	C1-C2-N4-C5 -179°; C2-N4-C5-C6 -1°; C6-C7-N8-C9 179°; C7-C11-N12-C13 -81°; C11-N12-C13-C14 -174°	2.27
4	C1-C2-N4-C5 177°; C2-N4-C5-C6 0°; C6-C7-N8-C9 -121°; C7-C11-N12-C13 -101°; C11-N12-C13-C14 -177°	2.44

O=C(CB(O)O)SC[SiH3]:

conformer	shape	energy above the lowest (kcal/mol)
1	O1-C2-C3-B4 -46°; C2-C3-B4-O5 27°; C3-B4-O5-H12 -2°; C3-B4-O6-H13 -178°; O1-C2-S7-C8 3°; hydrogen bond O5-H···O1 1.98 Å	0.00
2	O1-C2-C3-B4 -4°; C2-C3-B4-O5 3°; C3-B4-O5-H12 -1°; C3-B4-O6-H13 -179°; O1-C2-S7-C8 -179°; hydrogen bond O5-H···O1 1.88 Å	4.82
3	O1-C2-C3-B4 81°; C2-C3-B4-O5 -175°; C3-B4-O5-H12 -180°; C3-B4-O6-H13 -180°; O1-C2-S7-C8 -4°	7.36
4	O1-C2-C3-B4 88°; C2-C3-B4-O5 53°; C3-B4-O5-H12 -178°; C3-B4-O6-H13 -179°; O1-C2-S7-C8 -177°	11.46
5	O1-C2-C3-B4 -88°; C2-C3-B4-O5 117°; C3-B4-O5-H12 180°; C3-B4-O6-H13 178°; O1-C2-S7-C8 -179°	12.28

CC(=O)NCC(=O)OC(=O)Cc1ccco1:

conformer	shape	energy above the lowest (kcal/mol)
1	C1-C2-N4-C5 -179°; C2-N4-C5-C6 180°; N4-C5-C6-O7 3°; C5-C6-O8-C9 -161°; C6-O8-C9-O10 -135°	0.00
2	C1-C2-N4-C5 -170°; C2-N4-C5-C6 108°; N4-C5-C6-O7 -166°; C5-C6-O8-C9 -167°; C6-O8-C9-O10 -133°	0.27
3	C1-C2-N4-C5 179°; C2-N4-C5-C6 73°; N4-C5-C6-O7 -157°; C5-C6-O8-C9 50°; C6-O8-C9-O10 7°	0.65
4	C1-C2-N4-C5 176°; C2-N4-C5-C6 97°; N4-C5-C6-O7 178°; C5-C6-O8-C9 64°; C6-O8-C9-O10 8°	0.82
5	C1-C2-N4-C5 -179°; C2-N4-C5-C6 174°; N4-C5-C6-O7 2°; C5-C6-O8-C9 -161°; C6-O8-C9-O10 36°	1.86

O=C(/C=C/[C@@H](O)c1ccco1)C(F)(F)F:

conformer	shape	energy above the lowest (kcal/mol)
1	O1-C2-C3-C4 -1°; C3-C4-C5-O6 -4°; C4-C5-O6-H19 172°; C4-C5-C7-C8 -11°; O1-C2-C12-F13 -1°	0.00
2	O1-C2-C3-C4 180°; C3-C4-C5-O6 -5°; C4-C5-O6-H19 172°; C4-C5-C7-C8 -12°; O1-C2-C12-F13 121°	0.44
3	O1-C2-C3-C4 -3°; C3-C4-C5-O6 0°; C4-C5-O6-H19 81°; C4-C5-C7-C8 117°; O1-C2-C12-F13 119°	0.61
4	O1-C2-C3-C4 180°; C3-C4-C5-O6 1°; C4-C5-O6-H19 81°; C4-C5-C7-C8 114°; O1-C2-C12-F13 0°	1.02
>>>
The text goes on here.

Trinidad’s charm and economic potential lie in its neighborhoods, each with its unique character and business landscape. Near Sail is committed to supporting businesses across Trinidad, offering localized strategies that reflect the specific needs and opportunities within these communities:

  • Downtown Trinidad: Heart of the city’s economic and cultural life, ideal for retail, hospitality, and service industries.
  • Weston: Known for its residential vibrancy, offering opportunities for home-based and community-focused businesses.
  • Aguilar: With its historical character, there’s potential here for businesses looking to tap into heritage tourism and local crafts.


Near Sail’s mission is to empower Trinidad’s small businesses by not just aiming for a sale, but for a transformation. Our bespoke approach, focusing on understanding a business’s terminal value and structuring creative buyouts, sets us apart. Whether you’re nestled in the heart of Trinidad or one of its dynamic neighborhoods, our team is here to guide you through the process of realizing and achieving your business’s true potential. Contact us to explore how we can turn your business aspirations into a rewarding exit strategy that meets your objectives and mirrors the unique spirit of Trinidad. ```

Next comes calculated results. The piece continues afterwards.
____________
One bond to hydrogen stretched or pressed: calculated positions (Å) and forces (eV/Å, ±0.009); atoms in the order of the SMILES, hydrogens last

molecule                  bond     relaxed length (Å)  length (Å)  force on H, away from its neighbour (eV/Å)  energy above the relaxed shape (eV)
CC#C[C@@H](CO)C[C@H]1CO1  C5–H16   1.09                1.20        -2.63                                       0.16
O=CCOC(=O)/C=C/B(O)O      O11–H18  0.95                1.24        -6.04                                       1.20
O=CC1=C[C@@H](F)C1        C7–H12   1.08                0.95        6.50                                        0.37
FC/C=C\C(F)(F)F           C3–H11   1.09                1.30        -4.11                                       0.54

## CC#C[C@@H](CO)C[C@H]1CO1

22
positions, forces
C -2.68 -2.23 1.63 0.01 0.01 0.00
C -1.77 -1.60 0.68 -0.03 -0.03 0.02
C -1.02 -1.10 -0.12 0.04 0.03 -0.03
C -0.12 -0.44 -1.07 -0.11 -0.02 -0.07
C -0.73 0.90 -1.50 -1.93 -0.40 -1.30
O 0.14 1.64 -2.33 -0.09 -0.07 0.00
C 1.28 -0.27 -0.48 0.02 0.01 0.01
C 1.34 0.72 0.64 0.02 0.02 0.00
C 2.53 1.54 0.87 -0.03 -0.02 0.00
O 1.38 2.11 0.24 0.01 0.00 0.01
H -3.64 -2.45 1.16 -0.01 0.00 0.00
H -2.27 -3.16 2.01 0.00 -0.01 0.00
H -2.87 -1.57 2.48 0.00 0.01 0.01
H -0.03 -1.07 -1.96 0.01 0.00 0.01
H -1.01 1.47 -0.61 -0.08 -0.01 -0.05
H -1.73 0.69 -2.13 2.18 0.46 1.40
H 0.75 2.09 -1.74 -0.01 0.01 0.02
H 1.96 0.06 -1.27 0.01 0.00 0.00
H 1.64 -1.24 -0.12 -0.01 0.01 -0.01
H 0.67 0.54 1.48 0.00 0.00 0.01
H 2.73 1.92 1.86 0.00 0.01 0.00
H 3.38 1.41 0.22 0.00 0.00 -0.01

## O=CCOC(=O)/C=C/B(O)O

18
positions, forces
O 2.08 -4.19 0.16 0.00 0.00 0.00
C 1.64 -3.07 0.27 -0.01 -0.01 -0.01
C 1.46 -2.17 -0.94 0.01 0.01 -0.01
O 0.90 -0.91 -0.58 -0.01 -0.02 0.00
C -0.39 -0.98 -0.19 -0.02 0.00 0.00
O -1.00 -2.02 -0.12 0.01 0.01 0.00
C -0.97 0.34 0.14 0.08 0.04 -0.01
C -0.32 1.51 0.04 0.00 -0.04 -0.01
B -0.97 2.90 0.37 -0.14 -0.49 0.10
O -0.30 4.01 -0.03 -0.02 0.09 0.01
O -2.16 3.05 1.02 -2.68 -4.65 1.81
H 1.36 -2.64 1.24 0.00 0.01 0.02
H 2.44 -1.95 -1.36 -0.01 0.00 0.00
H 0.85 -2.68 -1.67 0.00 0.00 0.00
H -2.00 0.27 0.47 -0.01 -0.01 -0.02
H 0.70 1.49 -0.32 0.02 -0.01 -0.01
H -0.76 4.81 0.21 0.00 0.04 0.00
H -2.69 1.99 1.39 2.76 5.04 -1.88

## O=CC1=C[C@@H](F)C1

12
positions, forces
O -0.51 1.99 1.98 0.00 -0.01 0.01
C -0.93 0.93 1.57 0.00 0.00 0.00
C -0.34 0.21 0.44 0.01 -0.05 0.04
C -0.61 -0.97 -0.13 -0.03 -0.01 -0.01
C 0.58 -0.88 -1.05 0.05 -0.08 0.11
F 0.31 -0.92 -2.40 0.00 0.03 -0.01
C 0.83 0.54 -0.47 1.19 -4.49 4.18
H -1.79 0.44 2.05 0.00 0.01 -0.01
H -1.36 -1.74 0.03 0.00 0.01 -0.01
H 1.37 -1.60 -0.85 -0.03 0.01 -0.01
H 1.79 0.70 0.02 0.00 -0.08 0.05
H 0.66 1.23 -1.10 -1.20 4.68 -4.35

## FC/C=C\C(F)(F)F

12
positions, forces
F -0.37 -0.96 -1.59 0.04 0.04 0.02
C -1.07 -1.21 -0.44 -0.13 -0.14 0.18
C -0.49 -0.54 0.76 -1.26 -1.31 3.17
C 0.40 0.45 0.84 -0.07 -0.09 0.25
C 1.05 1.19 -0.29 0.01 0.03 -0.08
F 1.68 2.26 0.20 -0.01 -0.04 0.01
F 0.17 1.64 -1.18 0.00 -0.01 0.01
F 1.96 0.47 -0.95 -0.02 0.01 0.01
H -1.08 -2.29 -0.28 0.00 0.02 -0.01
H -2.10 -0.88 -0.59 0.01 0.00 0.01
H -0.94 -1.01 1.88 1.42 1.48 -3.56
H 0.72 0.79 1.81 0.01 0.02 -0.01

-----

Enthalpies of isomers (computed, gas phase, 298.15 K)

C6H13N3O2 (±2 kJ/mol)

isomer: enthalpy above the lowest of these (kJ/mol)
- CC(=O)N[C@H](CN(C)C)N=O: 342.9
- CN(C)CC(=O)O/N=C/CN: 337.7
- NCC[C@H](C=O)C(=O)NCN: 113.5
- CN(C)CN(C=O)CC(N)=O: 97.4
- CC(=O)NCN(C=O)CCN: 67.1
- CN(C)CC(=O)NCC(N)=O: 62.8
- CN(C)CNC(=O)CC(N)=O: 59.7
____________

Other cities where Near Sail helps small business in Colorado